Math is the descriptive language of the universe. Math makes the natural process and function of the universe predicable and understandable. It is useful and necessary in the functions and dealings that mankind has with one another. As God is the author and creator of the universe and the rules by which it functions, math is a language of God. It tells us so much about his nature. Math is constant and unchanging as He is constant and unchanging. It is infinite as He is infinite. In the lower levels, it is concrete and tangible as the simplicity of the gospel is simple and tangible. In higher-level math, it is abstract, logical, rational, and methodical as the nature of God is complex and incomprehensible. By learning these processes, we develop a rational, methodical, logical mind able to process abstract thought and apply principles across multiple situations and predict outcomes.
The purpose of science in a Christian school is to explore God's general revelation through the methodical and rational tool of the scientific method. It helps us to understand and appreciate God's thoughtful design, loving provision, orderliness, creativity, and might displayed that all of mankind might know the nature of the Creator. It teaches us general principles to help lead a healthy and productive life and to better understand our God-given responsibility to be stewards of His creation. It is imperative that Christians learn to become thoughtful consumers of knowledge relating to science as it has become plagued with unbiblical principles and agendas that seek to undermine Biblical truth.
Language Arts
Although Language is a construct of man, it is the vehicle by which God chose to reveal His special revelation to mankind. Studying Language Arts allows us to understand, among many things, God's Word to the best of our ability. It also allows us to express ourselves using the written word. Extensive vocabulary is the vehicle by which thought is developed and processed. By limiting one's vocabulary, one limits thoughtful contemplation and understanding of complex ideas and abstract concepts. It also inhibits both creative verbal and written expression.
What curriculum will be used?
~~~
## Crystal structures (computed, from a machine-learned potential, ±0.05 eV/atom)

### Pr2Mn3Sb4S12
Space group C2/m (No. 12), 42 atoms in the conventional cell
Cell: a = 19.916 Å, b = 3.861 Å, c = 14.830 Å, β = 126.68 °
Pr ×4 at 0.2423 0.0000 0.1373; neighbours 8 S at 2.86–2.98 Å
Mn ×4 at 0.1981 0.0000 0.3820; neighbours 6 S at 2.47–2.79 Å
Mn ×2 at 0.5000 0.5000 0.0000; neighbours 6 S at 2.43–2.67 Å
Sb ×4 at 0.6070 0.5000 0.5499; neighbours 5 S at 2.47–2.90 Å
Sb ×4 at 0.4605 0.0000 0.1829; neighbours 5 S at 2.51–2.85 Å
S ×4 at 0.5561 0.5000 0.1971; neighbours 2 Mn at 2.43–2.50 Å, 2 Sb at 2.63 Å
S ×4 at 0.1018 0.5000 0.0224; neighbours 1 Sb at 2.51 Å, 2 Mn at 2.67 Å, 2 Pr at 2.96 Å
S ×4 at 0.3314 0.5000 0.1037; neighbours 2 Sb at 2.85 Å, 3 Pr at 2.86–2.94 Å
S ×4 at 0.4111 0.0000 0.3498; neighbours 2 Sb at 2.59 Å, 1 Pr at 2.93 Å
S ×4 at 0.7573 0.5000 0.7090; neighbours 1 Sb at 2.47 Å, 2 Mn at 2.79 Å, 2 Pr at 2.98 Å
S ×4 at 0.3458 0.0000 0.5490; neighbours 3 Mn at 2.47–2.57 Å, 2 Sb at 2.90 Å
Volume 457.3 Å³ per formula unit, formation energy -1.056 eV/atom

### Li4Mn3V2Sb3O16
Space group P1 (No. 1), 28 atoms in the conventional cell
Cell: a = 6.023 Å, b = 6.126 Å, c = 9.579 Å, α = 87.51 °, β = 89.85 °, γ = 60.99 °
Li ×1 at 0.3460 0.3224 0.1145; neighbours 4 O at 2.00–2.08 Å
Li ×1 at 0.0094 0.9654 0.0157; neighbours 4 O at 1.76–2.12 Å
Li ×1 at 0.9944 0.9956 0.4979; neighbours 4 O at 1.78–2.01 Å
Li ×1 at 0.6865 0.6378 0.5949; neighbours 4 O at 1.94–2.28 Å
Mn ×1 at 0.1735 0.6618 0.7845; neighbours 6 O at 2.11–2.18 Å
Mn ×1 at 0.8344 0.8271 0.2890; neighbours 6 O at 1.93–2.30 Å
Mn ×1 at 0.3343 0.8426 0.2910; neighbours 6 O at 2.09–2.28 Å
V ×1 at 0.3172 0.3567 0.5009; neighbours 6 O at 1.89–2.25 Å
V ×1 at 0.6556 0.7003 0.0264; neighbours 6 O at 1.87–2.50 Å
Sb ×1 at 0.6631 0.1683 0.7833; neighbours 6 O at 1.94–2.03 Å
Sb ×1 at 0.1682 0.1676 0.7873; neighbours 6 O at 1.93–2.04 Å
Sb ×1 at 0.8268 0.3439 0.2837; neighbours 6 O at 1.97–2.01 Å
O ×1 at 0.6529 0.1958 0.4031; neighbours 1 Li at 2.01 Å, 1 Sb at 2.01 Å, 1 V at 2.02 Å, 1 Mn at 2.30 Å
O ×1 at 0.4786 0.0393 0.6636; neighbours 2 Sb at 2.03 Å, 1 V at 2.25 Å, 1 Li at 2.28 Å
O ×1 at 0.3491 0.3063 0.8983; neighbours 2 Sb at 2.00 Å, 1 Li at 2.08 Å, 1 Mn at 2.15 Å
O ×1 at 0.9900 0.0206 0.6825; neighbours 1 Li at 1.78 Å, 2 Sb at 1.99 Å, 1 Mn at 2.11 Å
O ×1 at 0.9734 0.0184 0.1958; neighbours 1 Li at 1.76 Å, 2 Mn at 1.93–2.09 Å, 1 Sb at 1.97 Å
O ×1 at 0.1411 0.1840 0.4023; neighbours 1 Li at 1.96 Å, 1 Sb at 1.99 Å, 1 V at 2.08 Å, 1 Mn at 2.17 Å
O ×1 at 0.5012 0.4637 0.6583; neighbours 1 Sb at 1.94 Å, 1 Li at 1.96 Å, 1 Mn at 2.15 Å, 1 V at 2.18 Å
O ×1 at 0.0441 0.4575 0.6595; neighbours 1 Sb at 1.93 Å, 1 Li at 1.97 Å, 1 V at 2.12 Å, 1 Mn at 2.17 Å
O ×1 at 0.8436 0.3084 0.8951; neighbours 2 Sb at 2.01 Å, 1 Li at 2.12 Å, 1 V at 2.50 Å
O ×1 at 0.1372 0.6785 0.4118; neighbours 1 V at 1.89 Å, 1 Li at 1.93 Å, 2 Mn at 1.96–2.19 Å
O ×1 at 0.9723 0.5005 0.1527; neighbours 1 Sb at 1.99 Å, 1 Li at 2.01 Å, 1 V at 2.05 Å, 1 Mn at 2.24 Å
O ×1 at 0.5315 0.5147 0.1496; neighbours 1 V at 1.99 Å, 1 Sb at 2.00 Å, 1 Li at 2.02 Å, 1 Mn at 2.28 Å
O ×1 at 0.6884 0.6512 0.3926; neighbours 2 Mn at 1.93–2.09 Å, 1 Li at 1.94 Å, 1 Sb at 1.99 Å
O ×1 at 0.8207 0.8549 0.8981; neighbours 1 Li at 1.96 Å, 1 Sb at 1.96 Å, 1 V at 2.05 Å, 1 Mn at 2.18 Å
O ×1 at 0.5530 0.9531 0.1542; neighbours 1 V at 1.87 Å, 2 Mn at 1.95–2.17 Å, 1 Li at 2.00 Å
~~~
Providence Christian Academy of Lampasas will use a curriculum that supports its vision, mission, and faith statements. It has been selected from a variety of sources that best meet the needs of the children who will be enrolled.
The study of history is literally the study of HIS-story. God's redemptive plan has extended from before the foundations of the world through to this very day. His works and interactions, as well as his providence, goodness, and judgment, are seen throughout the history of mankind. Valuable lessons can be learned from both the dark and sinful moments of history as well as the triumphant and righteous accomplishments. By studying history, we can learn and understand that God is able to use sinful and broken men to accomplish His will. We learn that God has and continues to intervene providentially in both the rise and fall of nations as well as the day-to-day life of the individual. It adds to the volume of testimony of the "great cloud of witnesses" that testify to the nature of God. It makes us aware of mistakes and failed ideas and concepts so that by studying history we can choose to not repeat the mistakes of the past.
The Bible is the Special Revelation of God written by man which reveals his plan and purpose for humanity and lays out how we are to see Him, others, and ourselves. The systematic study of the Bible is the most important information we can impart to the students in our care. It should be composed of the following: Systematic Biblical worldview instruction, the reading and study of Holy Scripture itself, Bible memory, and the encouragement of a personal relationship with Christ through prayer, journaling, and quiet reflection. Developing a Biblical worldview is essential for seeing the world as God sees the world. It allows us to make decisions and choices that are God-centered in our lives. Reading the Scripture itself is the method God most commonly uses to speak and minister to His children and should never be overlooked or minimalized. Bible memory is commanded in scripture to teach our hearts the precepts of God so that we might be obedient in all things. Most importantly, fosters an environment in which children can develop their own personal relationship with God. First, by accepting salvation through His Son Jesus and then developing lifelong habits that lead them daily to approach the throne room of God as their Abba father.